Friday, July 25, 2014





Wednesday, July 4, 2012



Today, at 6pm, is my ONE YEAR anniversary of quitting smoking!!!!!!!!!!!!!

Honestly, the year has FLOWN by.  I can breathe so much better.  I have added years to my life!!  I feel very proud of myself!   YOU can do it, just have to start.........pick a "quit day" and DO IT!  I'll be here encouraging you every step of the way....I promise I will be.  Let me know who you are and  how to get in touch with you.

Good Luck,


Have a SAFE but FUN 4th!!!

Thursday, May 3, 2012

Stubborn As A Mule

The Mule represents the stubborn side of me......when I finally made up my mind to quit smoking I was like a stubborn ol' mule.  I had to make up my mind to do it and I did it!

Well, it's been awhile since I have posted my progress.  As of tonight at 6pm, it has been 9 months, 30 days, and 4 hours since my last cigarette~!!   WOW! time flies! 

And still, at times I think I would really like to just relax with a Diet Dr Pepper and a cigarette, but I choose not to do that.  It IS a choice.  I am in control.  I am strong.  I like that cigarettes no longer rule my life!

It is not easy to give up a "crutch", but you can!

You CAN quit smoking...or dipping...or chewing...if you make up your mind to do it!!

Holler if you need or want help.  I will encourage you as best I can.

God's Speed To You! 


Monday, February 20, 2012


Yep, you read that right...I'm overwhelmed right now.

Some of the yellow sticky notes in this picture represent a few things that I am dealing with these days.

1.  Trying to lose 38 pounds (at least) so that I can add that to my NOT SMOKING for a more healthly lifestyle.  I'm still aiming to live another 30 years!! I'm going to Weight Watchers, but having trouble getting and staying motivated!

2. I do not like the idea of turning 65 years old in a little over 2 months from now.  I'm having a difficult time with that!

3.  I am working on  23 hours of CEU's for my radiology license.

4.  I have to get our taxes information ready for CPA.

5.  Trying to figure out how I can organize my office and my closet in ways that I can still keep everying I want, but not be so cluttered...I need a professional to help me!

6.  Working on paying off what few bills I have.

7.  Trying to think of creative and fun ways to make a few bucks!

8.  Trying to be a better housewife!  I've never been a very good housekeeper..but, I'm trying to be better.  Also, trying to be a more creative cook using a more healthly approach. 

ok, I guess that's all for now. 

HOWEVER........even with all my everyday stress of LIFE, I still have not smoked a cigarette in

7 months and 16 days!!!

yea for me!!!

So, until next time.........and hopefully I will be able to report that in addition to more SMOKELESS days, I will have lost some extra poundage!

Have a BLESSED day!!


Sunday, January 29, 2012

HI y'all, how ya' doin'?  Lately, I've been down in the dumps 'cause I'm soon approaching the ripe ol' age of 65!!!!!!!!!!  oh my gosh!!!!!!!!!!  well, I guess I can be thankful that I'm still alive!!!!!!!!

Please consider quitting smoking!!!!!!!!!!!!!!!!!  It will help  you to live longer and look better while you do!   Less wrinkles!!

We used to think it was "cool" to be holding a cigarette....remember?

WELL, smoking turns into this.....................
and I don't want that.  I am celebrating 6 months and 25 days of not smoking.  Can't say that I don't want one, but I choose not to light up...I am coughing enough as it is!

If you are trying to know who you are.............keep up the CAN do it!!!

Until later,

Sunday, January 8, 2012

Just checkin' in

Sorry, this banner has nothing to do with my message today.  I saw it and liked it and wanted to share it.  I will always miss my cowgirl life and remember my cowgirl life with deep gratitude and heartfelt love.

It's already Jan. 8, 2012.  Where does the time go?  The days just seem to speed by the older I become.  I'm not sure I am comfortable with that process, but I don't have a choice!  I do have a choice, however, with the actions I take, and how I want to live the rest of my life.  I do chose LIFE, and I do choose NOT SMOKING.  I can't lie to you, though.  I still want a cigarette at some point of most days....I just choose not to smoke.  The urge to rush to the store to buy a pack...what are they now...six or seven $$  quickly passes and I'm good to go another 24 hours.  It has now been SIX MONTHS and FOUR DAYS since I have had a cigarette!!!!!!!!!!!!!!!  I am SOOOOOOO proud of myself!!!

I hope you have a great week! 

Until next time, think about becoming smoke-free!!!


Saturday, December 31, 2011

Time To Party, but be safe!


we will connect next year!!


Saturday, December 24, 2011

 I am an old soul, and sometimes daydream about being born one hundred years ago.  Besides loving the old way of life, back then I think tobacco was not as toxic as it is now.  There are so many horrible, toxic chemicals in just one cigarette.  My lungs are so damaged from smoking for so many years, that any type of smoke or fumes is very irritating and makes me cough.  I hate it!!  But, it's my own fault.  I just want to try my best to let my lungs heal so that I can enjoy seeing my little granddaughters grow up into young women........that means I want to live at least another 40 years!!

I hope each of you has a very happy and joyful and meaningful Christmas with those you love.  Any smokers, please consider quitting.  Set a quit date.  You can do it!


Sunday, December 18, 2011

The Reason for the Season

I am a Christian, therefore, I believe that Christ died on the cross for my sins.  I rejoice at Christmas-time because Christmas is ALL about the birth of Christ

I am thankful that I am a non-smoker and am alive to celebrate Christmas.

Please think about your life and how you want to live the rest of your life. 

Today, we are having our Christmas with my kids and our grandchildren.  I could not be more proud than to be a non-smoker on this day.  And, so thankful that I have kicked my very long habit of smoking.  My sons, daughter-in-law, grandchildren, and dear friends are proud of me, too.  I think my husband is proud of me, too. 

I could not have done it without God.

Wednesday, December 14, 2011

Busy time of year...YEAH!!

This time of year can lend itself to STRESS, which can cause more dependency on smoking, which makes one spend more money when that money would be better spent on a gift for someone you love and care about....just sayin'.

Tuesday, December 6, 2011

Unrelated to the article above, calculated results:
# Lowest-energy products of mixtures of solids, 0 K (calculated)

La2Te3 + Mg -> 2 LaTe + MgTe   -3 ± 5 kcal/mol
AgF + WF6: no products of lower energy found
2 AuF3 + 3 Mn -> 2 Au + 3 MnF2   -443 ± 5 kcal/mol
Ho2O3 + 2 Sc -> 2 Ho + Sc2O3   -8 ± 3 kcal/mol
WBr6 + 3 Ca -> W + 3 CaBr2   -411 ± 5 kcal/mol
ZrO2 + WO3: no products of lower energy found
NaI + AlI3 -> NaAlI4   -5 ± 1 kcal/mol
ThCl4 + Cd: no products of lower energy found
OsO2 + Au: no products of lower energy found
SnCl2 + ZrCl4: no products of lower energy found

* * *

Ce2Se3 + Tm2Se3: no products of lower energy found
As2Te3 + 2 Al ⟶ 2 As + Al2Te3   -269 ± 30 kJ/mol
RhF3 + Pd: no products of lower energy found
EuO + Os: no products of lower energy found
Dy2S3 + B2S3: no products of lower energy found
3 TcO2 + 7 Ni ⟶ 6 NiO + Tc3Ni   -122 ± 30 kJ/mol

* * *

3 BeI2 + 2 Pr ⟶ 3 Be + 2 PrI3
Formation energies (kJ/mol): BeI2 -210; Pr 0; Be 0; PrI3 -595.
ΔE = 3×(0) + 2×(-595) − 3×(-210) − 2×(0) = -560 ± 20 kJ/mol

3 OsSe2 + 4 Al ⟶ 3 Os + 2 Al2Se3
Formation energies (kJ/mol): OsSe2 -86.7; Al 0.0; Os 0.0; Al2Se3 -508.5.
ΔE = 3×(0.0) + 2×(-508.5) − 3×(-86.7) − 4×(0.0) ≈ -757 ± 50 kJ/mol

Sb2O3 + 4 PbO ⟶ 2 Pb + Pb2Sb2O7
Formation energies (kJ/mol): Sb2O3 -714.8; PbO -217.4; Pb 0.0; Pb2Sb2O7 -1600.6.
ΔE = 2×(0.0) + 1×(-1600.6) − 1×(-714.8) − 4×(-217.4) ≈ -16 ± 20 kJ/mol

Sc2Te3 + PdTe2: no products of lower energy found

2 MnO + U ⟶ 2 Mn + UO2
Formation energies (kJ/mol): MnO -394; U 0; Mn 0; UO2 -1090.
ΔE = 2×(0) + 1×(-1090) − 2×(-394) − 1×(0) = -302 ± 10 kJ/mol

Hg2F2 + Fe ⟶ 2 Hg + FeF2
Formation energies (kJ/mol): Hg2F2 -488; Fe 0; Hg 0; FeF2 -714.
ΔE = 2×(0) + 1×(-714) − 1×(-488) − 1×(0) = -226 ± 10 kJ/mol
Back to the article.

I'm Not Naggin'

I'm really not nagging, well, I'm trying my best not to nag, because I know it's a waste of my precious breath (since I have the dreaded EMPHYSEMA), but I do want y'all to just think a minute...think about the nasty, expensive habit you are practicing.  Do  you know that I added up what I had spent on cigarettes from Jan. 1, 2011 until July 1, 2011 (I quit smoking on July 4th), and the total was $1806.22!!!!!!!!!  My gosh, that is alot of money!!  We need a new TV right now and that would buy several small ones!  That would also buy alot of groceries, or a contribution to my graddaughters' college fund, or pay for necessary medications, and on and on and on....!  
So, that's just something to THINK about. 
A New Year is not far away.  Think about a QUIT DATE, not nagging, just asking you to THINK about it.

Have a gud 'un.


Tuesday, November 29, 2011

How could I have forgotten?

I just realized that I have not shared on this blog that I was diagnosed with COPD/Emphysema on August 26, 2011.  I may have told y'all , but I don't think I did.  Anyway, COPD is, of course, directly related to cigarette smoking.  The damage that has already occured is irreversable...I'm just doing my best to not let it become worse.  My Pulmonologist told me I have a "mild" case, that to NEVER pick up another cigarette EVER, and that he NEVER wanted to see me again!  He also told me, of course, to avoid being around smoke.  Well, he certainly did not need to say anymore.  I have done my research, including reading from the links below.  This is a very scary disease.   I have ALOT more YEARS that I want to LIVE.  I have joined Curves Fittness to try to become more healthly...lose weight...which will help my breathing as well as relieve some stress on my not-very-pretty spine. 

More to come, another day.

Good Luck in your quest to quit smoking!!


Monday, November 21, 2011


I would have never thought there would be an outstanding result in microdermabrasion and quitting smoking!  Saturday morning I went for my 2ed treatment.  When Sharon finished "power-vacuuming" my face, she was AMAZED and had me look at the filter of the instrument she had been using on my face.  It was BLACK!!  It was NICOTINE in the dead cells of my face!!  YUK!  Sharon has been an Esthetician for 7 years, but she told me she had never done the procedure on someone who had smoked for years, like I had, and then quit the nasty habit.  She was so impressed that she will be sharing this revelation to others.   (This upholds a very interesting theory that I will explain at a later date.)  No wonder that when I saw a friend 2 weeks ago, who I had not seen in a year, that she told me how good my skin looked and that I looked younger.  She didn't know that I had quit smoking until I told her and she said then that's why!!~ Wow!  It's a darn shame what smokers do to our bodies, but the really GREAT thing is, most of the damage can be reversed when we QUIT!!  Amen and talk to you later.

Sunday, November 13, 2011

4 Months 9 Days!!

As I was thinking of what to write about tonight, I counted up the days since my last cigarette, and it just sounded like a pregnancy, ya' go......this is what is on my mind tonight:

If you are pregnant and are smoking, so is your baby.  You dont have to live with that guilt....make the commitment to your baby to quit smoking.

The above picture is what a 4 month old fetus looks like.

Below is an excellant website for many, many medical matters with emphasis for this particular subject: smoking during pregnancy.

Thanks for your time,


Sunday, October 30, 2011



The piece is interrupted here by simulation data:
____________
Crystal structure (calculated, from a machine-learned potential, ±0.05 eV/atom)

La3Pd5Si
Space group Imma (No. 74), 36 atoms in the conventional cell
Cell: a = 7.429 Å, b = 13.051 Å, c = 7.621 Å
La ×8 at 0.5000 0.5505 0.2735; neighbours 10 Pd at 3.00–3.29 Å, 1 Si at 3.16 Å, 6 La at 3.70–4.37 Å
La ×4 at 0.0000 0.2500 0.1352; neighbours 10 Pd at 2.96–3.47 Å, 3 Si at 3.07–3.94 Å, 6 La at 3.79–4.11 Å
Si ×4 at 0.0000 0.7500 0.4617; neighbours 6 Pd at 2.46–2.49 Å, 5 La at 3.07–3.94 Å
Pd ×16 at 0.1982 0.3924 0.4372; neighbours 1 Si at 2.49 Å, 4 Pd at 2.94–3.05 Å, 6 La at 2.96–3.31 Å
Pd ×4 at 0.2500 0.7500 0.2500; neighbours 2 Si at 2.46 Å, 4 Pd at 3.05 Å, 6 La at 3.20–3.47 Å
Volume 184.7 Å³ per formula unit, formation energy -0.882 eV/atom
____________
-- end --


This is an anti-smoking blog.

Some of the graphics are not pretty.

But they are real.

Please quit smoking or pick a day to quit, TODAY!!

It is a very important LIFE decision!


contact me for support

Saturday, October 8, 2011


I'm screaming, kids (anyone OVER 10).  Do you hear me?  click on the link.

Celebrating 3 months, 4 days!!!

Monday, September 26, 2011

HEAVY Subject

Hey Everyone,

While searching for "heavy (subject) graphics" I certainly was subjected to several different types of "heavy" graphics, such as:

(This is what I was really wanting)

But, these are some I found or rather that found me:

Now, this is a HEAVY cat!

HEAVY metal.  Goes along with Halloween, huh?

Boy, do we need some of this HEAVY rain!

works for me every time!

OK, here's the message I really wanted to share:


I'm living (for now) proof!!!

These last two pics will be included in new cigarette packaging, I believe. 

Below are a few links, if anyone is interested in doing some serious reading.

As always-----


If you are just "thinking" about quitting, think a little more seriously.

Until next time,
Kay The Quitter-----Yay For Me!

Saturday, September 17, 2011

Winnie the Pooh

I just read this on one of my Facebook friends' post: a true friend will stick with you until you're unstuck.    Author-Winnie the Pooh. 

I just had to share that with everyone before I say "Goodnight".


Tuesday, September 13, 2011

Just Checkin' In

This isn't really the set of eyes I was lookin' for, but I guess these will do for the time bein'.  Hey, guys and dolls, it's been 2 months and 1 week!  Another milestone, of sorts.  YEA for me!!

For now, I've been prayin' for the safety of everyone involved in these new fires around Wichita Falls, Bowie, Bellevue, and PK.  Too close to my family for sure.

Catch y'all later.........

Friday, August 26, 2011

Update Diddy

Did ya think I was done with this blog?  Did some of you even give up on me?  Shame on you, if so.  I'm ridin' on down this trail of The Non-Smokers and doin' great.  OK, for the "News"......appointment today with my Pulmonologist for official results of the "more extensive" breathing test.  Consensus is, "mild emphysema", which I heard with happy ears.  The doc did not seem to want to see me ever again because, as he was walking out the door, he said, "now, just don't ever pick up another cigarette".  That's pretty much it.  I do believe he has put the Fear of God in me....I do not want to die because of suffocation due to cigarettes!!!!!  AMEN and Goodnight!

Monday, August 15, 2011

Food For Thought?

And I thought food was for eating, silly me.  I especially thought/think food was/is for eating since I have quit smoking!  Yep, I have gained, give or take, 10 TEN pounds!!!  Oh-ma-gosh.  What is really unfortunate, is that I was already 30 pounds over-limit, so now I'm 40 over.  Well, as I have said before(or did I just think it?), I will tackle that battle a little later on, but hopefully before ANOTHER 10 pounds is added to this growing-shorter-by-the-year body frame of mine.

Ok, now to the subject of this blog......Food.  As I was looking this morning for some subject ideas for my writing pleasure and I decided to write about "ways to NOT gain weight when quitting smoking", I came upon this food word, jicama.......I thought, what in the world is a jicama!  I've never heard of it before, so I did some research.  It is a South American root vegetable, similar the the turnip.  Ah-Ha, and THAT is why I've never heard of this before.  My remembrance of "turnip" goes with "turnip greens", which my parents loved and I wouldn't get near, much less eat, due to the horrific odor when it was cooking.  Ok, back to jicama....I think I will actually try this legume in a salad or something very soon.  Anyway, when wanting a cigarette, just eat some jicama, or carrots, or celery. You probably get the idea. 

Read All About on the link below, which opens a whole 'nuther and the Aggies!!!!!!!!!!!  I LOVE college football:Aggies, Red Raiders, Horned Frogs, and beginning this year, the Arizona Wildcats, because the son of an Olney classmate of mine is playing.

Better go do something else getting dressed for the day! 

Y'all have a gud 'un!

Until later,

P.S.  Oh yeah, this evening at 6pm will be 6 weeks since my last cigarette!!!

Friday, August 5, 2011

Hangin' In There!

Now, this is what I call a heck of a ride!  Sure wish I knew the outcome...did it end in a successful 90 point ride, or a train wreck worse than it looks?!  Regardless, if  you are trying your very best to quit smoking, by all means, HANG IN gets better!!! 

Tuesday, August 2, 2011

'''
## Na4Co2C4SO16 polymorphs (computed, ±17 kJ/mol)

A) P1, 322.1 Å³ per formula unit, relative energy 27.0 kJ/mol
   Na: 5 to 7 O at 2.22–2.97 Å
   Co: 6 O at 1.92–2.13 Å
   C: 3 O at 1.27–1.29 Å
   S: 4 O at 1.45–1.50 Å
   O: 0 to 1 C at 1.27–1.29 Å, 0 to 1 Co at 1.92–2.13 Å, 0 to 3 Na at 2.22–2.97 Å, 0 to 1 S at 1.45–1.50 Å

B) Fddd, 298.0 Å³ per formula unit, relative energy 0.0 kJ/mol
   Na: 6 O at 2.28–2.43 Å
   Co: 6 O at 1.91 Å
   C: 3 O at 1.28–1.29 Å
   S: 4 O at 1.48 Å
   O: 0 to 1 C at 1.28–1.29 Å, 0 to 1 Co at 1.91 Å, 1 to 2 Na at 2.28–2.43 Å, 0 to 1 S at 1.48 Å

C) C2, 319.2 Å³ per formula unit, relative energy 43.0 kJ/mol
   Na: 6 to 7 O at 2.25–2.96 Å
   Co: 6 O at 1.97–2.08 Å
   C: 3 O at 1.27–1.29 Å
   S: 4 O at 1.45–1.50 Å
   O: 0 to 1 C at 1.27–1.29 Å, 0 to 1 Co at 1.97–2.08 Å, 1 to 3 Na at 2.25–2.96 Å, 0 to 1 S at 1.45–1.50 Å


## Na4CoO4 polymorphs (±6 kJ/mol)

1) P1, 127.7 Å³ per formula unit, energy above the lowest 51.7 kJ/mol; a = 5.921 Å, b = 9.631 Å, c = 18.069 Å, α = 97.5 °, β = 90.5 °, γ = 90.5 °
   Na: 4 to 6 O at 2.18–3.04 Å
   Co: 4 O at 1.77–1.86 Å
   O: 1 Co at 1.77–1.86 Å, 3 to 6 Na at 2.18–3.04 Å

2) P-1, 121.3 Å³ per formula unit, energy above the lowest 0.0 kJ/mol; a = 5.655 Å, b = 5.669 Å, c = 8.597 Å, α = 71.4 °, β = 81.1 °, γ = 68.3 °
   Na: 4 to 5 O at 2.28–3.04 Å
   Co: 4 O at 1.78–1.81 Å
   O: 1 Co at 1.78–1.81 Å, 4 to 5 Na at 2.28–3.04 Å

3) Pca2_1, 127.6 Å³ per formula unit, energy above the lowest 47.0 kJ/mol; a = 6.162 Å, b = 9.620 Å, c = 17.216 Å
   Na: 4 to 6 O at 2.22–3.00 Å
   Co: 4 O at 1.75–1.84 Å
   O: 1 Co at 1.75–1.84 Å, 3 to 6 Na at 2.22–3.00 Å


## Na4Fe2C4SO16 polymorphs (±4 kcal/mol)

1) Fddd, 324.6 Å³ per formula unit, relative energy 6.9 kcal/mol; a = 13.519 Å, b = 13.600 Å, c = 14.127 Å
   Na: 6 O at 2.31–2.51 Å
   Fe: 6 O at 1.99–2.01 Å
   C: 3 O at 1.27 Å
   S: 4 O at 1.48 Å
   O: 0 to 1 C at 1.27 Å, 0 to 1 Fe at 1.99–2.01 Å, 1 to 2 Na at 2.31–2.51 Å, 0 to 1 S at 1.48 Å
2) P1, 321.0 Å³ per formula unit, relative energy 0.0 kcal/mol; a = 9.637 Å, b = 9.641 Å, c = 9.642 Å, α = 119.8 °, β = 90.6 °, γ = 118.9 °
   Na: 6 to 8 O at 2.20–3.02 Å
   Fe: 6 O at 1.95–2.05 Å
   C: 3 O at 1.26–1.30 Å
   S: 4 O at 1.46–1.49 Å
   O: 0 to 1 S at 1.46–1.49 Å, 0 to 3 Na at 2.20–3.02 Å, 0 to 1 C at 1.26–1.30 Å, 0 to 1 Fe at 1.95–2.05 Å


## Na4Ge2Se5 polymorphs (±1.7 kcal/mol)

A) P-1, 270.0 Å³ per formula unit, energy above the lowest 0.0 kcal/mol
   Na: 6 Se at 2.91–3.19 Å
   Ge: 3 Se at 2.32–2.44 Å, 1 Ge at 2.41 Å
   Se: 1 to 2 Ge at 2.32–2.44 Å, 4 to 5 Na at 2.91–3.19 Å
B) P2_1/c, 271.7 Å³ per formula unit, energy above the lowest 0.2 kcal/mol
   Na: 6 Se at 2.89–3.52 Å
   Ge: 3 Se at 2.30–2.44 Å, 1 Ge at 2.40–2.42 Å
   Se: 1 to 2 Ge at 2.30–2.44 Å, 4 to 5 Na at 2.89–3.52 Å


## Na4LiCl5 polymorphs (±7 meV/atom)

a) C2/m, 206.1 Å³ per formula unit, energy above the lowest 0 meV/atom
   Na: 6 Cl at 2.74–2.82 Å
   Na: 6 Cl at 2.74–2.80 Å
   Li: 6 Cl at 2.65–2.66 Å
   Cl: 1 Li at 2.66 Å, 5 Na at 2.74–2.82 Å
   Cl: 2 Li at 2.65 Å, 4 Na at 2.74–2.80 Å
   Cl: 6 Na at 2.76 Å
b) I4/m, 206.5 Å³ per formula unit, energy above the lowest 1 meV/atom
   Na: 6 Cl at 2.72–2.84 Å
   Li: 6 Cl at 2.62–2.75 Å
   Cl: 1 Li at 2.62 Å, 5 Na at 2.74–2.84 Å
   Cl: 4 Na at 2.72 Å, 2 Li at 2.75 Å


## Na4MgCr2O8 polymorphs

a) P1, 206.6 Å³ per formula unit, energy above the lowest 0 meV/atom; a = 5.303 Å, b = 5.423 Å, c = 8.383 Å, α = 86.2 °, β = 74.4 °, γ = 63.1 °
   Na: 4 to 6 O at 2.20–3.00 Å
'''


YEA!!'s been one month as of yesterday at 6pm since I had my last cigarette.  Yea for me!!!  Here is a link to a website to take you to many helpful quit smoking pages.

Good Luck!!

Sunday, July 24, 2011

Commitment Is Critical

Commitment to me means: promise, dedication, devotion and also, attention to detail, willing to finish a job, project, or endeavor.  The decision to quit smoking is definitely a commitment.  When I made the decision to quit, my husband suggested, "pick a date".  So, I chose a certain date and time, which was July 4, 2011, at 6pm.  I gave myself about 2 weeks to "get ready", psychologically.  I prepared for my quit date.  I wrote down on an index card my "Reasons to quit smoking", which I carry in my billfold.  I also wrote down different reasons to quit and have that list sitting on the console in my truck.  I bought several packages of sugar-free gum.  I just remembered that I bought some hard candy~!  I wonder where I put it!  Anyway, my point is, get ready in mind, body, and spirit for your date of commitment to quit smoking.  I think my preparedness greatly prevented me from having a panic attack (ha) as my "date of commitment" drew nearer and nearer.  It is Critical to be Committed!!  You CAN succeed!!  Good Luck!!

Thursday, July 21, 2011

Random Ramblings

Just thinking of how thankful I am for my "new lease on life"!  My lungs are very grateful for the "cool drink of water", as in the graphic above! Thankful that I CAN live without a cigarette!  I won't lie to you,  there are times when I crave a cigarette, or I suppose I crave the nicotine.  Those are the times I grab a piece of chewing gum and wanting that taste of nicotine quickly passes without a hitch.  Surprisingly, to be around someone who is smoking does not bother me.  I don't feel an overpowering urge to grab their cigarette out of their mouth and put it in mine.  Instead, I want to grab it and stomp it on the ground!  OK, so it's been 3 weeks and 3 days and 17 hours, or something like that, since my last inhale.  I don't actually count the hours...I just figured it up for this posting.   Again, it's been easier that I ever imagined.  Why could I not do it sooner?  I just had to be ready...that was the key right there.

Monday, July 18, 2011


Coffee and cigarettes...just seem to go together.  I still enjoy my 2 cups of coffee every morning, but just isn't the same.  Oh well, I'm learning to acquire a taste for coffee...just coffee....all over again, and it's OK!!

Today, well, at 6pm,  will be 2 full weeks without a cigarette and it seems like alot longer, but I'm doing great and breathing very easily~   

The house sure is smelling better! 

Y'all have a great day~

Friday, July 15, 2011


I guess an explanation of "skyhootin'" is in order for some who don't have a clue what a "skyhootin" is!  My husband, Brad, built Syhootin Saloon in our backyard, so Brad is the Main Man: THE Skyhootin', and I'm next in command, thus Skyhootin1.   That website is  and is in bad need of attention...the webiste AND the saloon.  It's just too hot to go out there and work right now.  We will get out there, maybe in November, when it cools down some! 

So, I have lots to do to keep me busy and not have time to "light up"....write in this blog, play one of my guitars, play on my computer....oh...that's my downfall.........I stay on here way too much, but I love it so!!

Anyway,  I can't really explain why this time has been so much easier to quit smoking.  I just have not had any problems, for which I am very grateful.  Skyhootin' says, "one just has to be ready".  I was ready.  I was so tired of smelling like smoke and my clothes and my truck and the house ALL smelling like smoke.  In the past, I tried t o quit for my kids, for my precious granddaughters,  for Brad, to no avail.  This time I quit for ME.  I got real scared.  I was becoming depressed because I didn't feel well and honestly, I had started thinking about all the things I was going to miss,,,,REALLY depressed!!  SO, a doctor told me I had early signs of COPD and scared me enough to know I had to quit. 

That's all for today.  I better get some dinner started.  I won't be on here tomorrow at all.  See ya' in a couple of days.

DAY 11

I'm surprised that I have not been coughing......getting rid of all that gunk that has accumulated in my lungs for the past 46 years.  Hmm......wonder what it is doing...just laying there waiting  to start flaking off, or what?  Anyone know?